**To do**
How many lines further on contain "the"?

**Input**
<<<
Relaxed crystal structure (computed, ±5 kJ/mol per atom)

RbHg11
Space group Pm-3m (No. 221), 36 atoms in the conventional cell
Cell: a = 9.606 Å
Rb ×3 at 0.5000 0.5000 0.0000; neighbours 20 Hg at 3.64–3.93 Å
Hg ×1 at 0.0000 0.0000 0.0000; neighbours 12 Hg at 3.15 Å
Hg ×8 at 0.6548 0.6548 0.6548; neighbours 6 Hg at 2.97 Å, 3 Rb at 3.93 Å
Hg ×12 at 0.7680 0.0000 0.7680; neighbours 9 Hg at 3.06–3.15 Å, 1 Rb at 3.64 Å
Hg ×12 at 0.8455 0.8455 0.5000; neighbours 8 Hg at 2.97–3.06 Å, 2 Rb at 3.64 Å
Volume 295.4 Å³ per formula unit, formation energy -125 kJ/mol
Same arrangement of atoms: SrHg11, BaHg11

* * *

Relaxed crystal structures (±1.2 kcal/mol per atom)

### Rb3Hg
Space group Pm-3m (No. 221), 4 atoms in the conventional cell
Cell: a = 6.075 Å
Rb ×3 at 0.5000 0.0000 0.0000; neighbours 4 Hg at 4.30 Å, 8 Rb at 4.30 Å
Hg ×1 at 0.5000 0.5000 0.5000; neighbours 12 Rb at 4.30 Å
Volume 224.2 Å³ per formula unit, formation energy 0 kcal/mol

### RbHg2
Space group Imma (No. 74), 12 atoms in the conventional cell
Cell: a = 5.246 Å, b = 8.255 Å, c = 8.926 Å
Rb ×4 at 0.5000 0.7500 0.0533; neighbours 12 Hg at 3.61–3.81 Å, 6 Rb at 4.24–5.25 Å
Hg ×8 at 0.0000 0.4378 0.1637; neighbours 4 Hg at 3.04–3.10 Å, 6 Rb at 3.61–3.81 Å
Volume 96.6 Å³ per formula unit, formation energy -17 kcal/mol

### RbHg3
Space group P6_3/mmc (No. 194), 8 atoms in the conventional cell
Cell: a = 7.296 Å, c = 5.348 Å
Rb ×2 at 0.3333 0.6667 0.7500; neighbours 12 Hg at 3.57–3.66 Å, 8 Rb at 4.99–5.35 Å
Hg ×6 at 0.1467 0.2933 0.2500; neighbours 6 Hg at 3.21–3.25 Å, 4 Rb at 3.57–3.66 Å
Volume 123.3 Å³ per formula unit, formation energy -17 kcal/mol

### Rb6HgS4
Space group P6_3mc (No. 186), 22 atoms in the conventional cell
Cell: a = 10.275 Å, c = 7.886 Å
Rb ×6 at 0.2976 0.1488 0.7037; neighbours 4 S at 3.23–3.30 Å
Rb ×6 at 0.0550 0.5275 0.8801; neighbours 6 S at 3.32–3.84 Å
Hg ×2 at 0.6667 0.3333 0.0015; neighbours 4 S at 2.61–2.63 Å
S ×2 at 0.6667 0.3333 0.6681; neighbours 1 Hg at 2.63 Å, 9 Rb at 3.30–3.84 Å
S ×6 at 0.6126 0.8063 0.6006; neighbours 1 Hg at 2.61 Å, 7 Rb at 3.23–3.54 Å
Volume 360.5 Å³ per formula unit, formation energy -290 kcal/mol

### Rb2Hg3Sn2S8
Space group P2_1/c (No. 14), 30 atoms in the conventional cell
Cell: a = 10.101 Å, b = 6.500 Å, c = 13.243 Å, β = 97.33 °
Rb ×4 at 0.7230 0.3379 0.8105; neighbours 8 S at 3.25–3.92 Å
Sn ×4 at 0.2186 0.1853 0.4221; neighbours 4 S at 2.35–2.43 Å
Hg ×4 at 0.9991 0.7922 0.8839; neighbours 4 S at 2.43–2.80 Å
Hg ×2 at 0.5000 0.0000 0.0000; neighbours 2 S at 2.34 Å
S ×4 at 0.2291 0.8180 0.4261; neighbours 1 Sn at 2.39 Å, 1 Hg at 2.43 Å, 2 Rb at 3.39–3.46 Å
S ×4 at 0.5785 0.7014 0.6413; neighbours 1 Hg at 2.34 Å, 1 Sn at 2.43 Å, 2 Rb at 3.31–3.45 Å
S ×4 at 0.7642 0.6883 0.4071; neighbours 1 Sn at 2.39 Å, 1 Hg at 2.43 Å, 2 Rb at 3.34–3.66 Å
S ×4 at 0.9700 0.8192 0.1781; neighbours 1 Sn at 2.35 Å, 2 Hg at 2.69–2.80 Å, 2 Rb at 3.25–3.92 Å
Volume 431.2 Å³ per formula unit, formation energy -230 kcal/mol

### RbHgSbTe3
Space group Cc (No. 9), 24 atoms in the conventional cell
Cell: a = 4.542 Å, b = 15.380 Å, c = 11.725 Å, β = 90.42 °
Rb ×4 at 0.5074 0.7509 0.2494; neighbours 8 Te at 3.63–3.88 Å, 2 Hg at 3.74–3.86 Å, 2 Rb at 4.54 Å
Hg ×4 at 0.9847 0.5531 0.2547; neighbours 4 Te at 2.78–2.94 Å, 2 Rb at 3.74–3.86 Å
Sb ×4 at 0.9529 0.9930 0.0077; neighbours 4 Te at 2.88–3.30 Å
Te ×4 at 0.0253 0.6412 0.4610; neighbours 1 Hg at 2.78 Å, 1 Sb at 2.88 Å, 3 Rb at 3.73–3.80 Å
>>>

**Result**
7